Our Services:

Risk Management / Protection Planning

We can’t predict the future but we can plan for it. The biggest threat to achieving your financial objectives for you and your family is illness, disability or death. Many people do not fully realise the financial impact that an unexpected serious illness, injury or premature death can have on a family or on a business. The unfortunate reality is that these events occur every day and the financial impact can be enormous and long lasting. Having an appropriate protection plan in place provides the peace of mind that comes with knowing you have protected the things that are most important to you.

We believe that your financial ambitions should not necessarily end on diagnosis of an illness or disability. Thankfully this doesn’t have to be the case and there are cost efficient options available to minimise these financial risks for you and your family.

The piece is interrupted here by a table of results:
Cross cut from germanium, Ge50H70, heated, 1.5 ps at each temperature, computed:

| temperature (K) | bonds left from before heating | pieces | outcome |
| --- | --- | --- | --- |
| 300 | 100% | 1 | holds its shape |
| 700 | 100% | 1 | holds its shape |
| 1100 | 100% | 1 | holds its shape |
| 1600 | 100% | 1 | holds its shape |
| 2200 | 100% | 1 | bends but holds |


## Enthalpies of homolysis (calculated, isolated molecules, 298.15 K, machine-learned potential, ±0.02 eV)

### CC(=O)COCC(C)(C)C

| bond | radicals formed | enthalpy of homolysis (eV) |
| --- | --- | --- |
| C-O | [CH2]C(C)=O + CC(C)(C)C[O] | 3.394 |
| C-C | C[C]=O (acetyl radical) + [CH2]OCC(C)(C)C | 3.432 |
| C-H | CC(=O)[CH]OCC(C)(C)C + [H] (hydrogen atom) | 3.641 |
| C-C | [CH3] (methyl radical) + CC(C)(C)COC[C]=O | 3.676 |
| C-C | [CH2]OCC(C)=O + C[C](C)C (tert-butyl radical) | 3.709 |
| C-O | CC(=O)C[O] + [CH2]C(C)(C)C | 3.758 |
| C-C | C[C](C)COCC(C)=O + [CH3] (methyl radical) | 3.844 |
| C-H | [CH2]C(=O)COCC(C)(C)C + [H] (hydrogen atom) | 4.150 |
| C-H | CC(=O)CO[CH]C(C)(C)C + [H] (hydrogen atom) | 4.168 |
| C-H | [CH2]C(C)(C)COCC(C)=O + [H] (hydrogen atom) | 4.451 |

### CC(=O)COCC(C)=O

| bond | radicals formed | enthalpy of homolysis (eV) |
| --- | --- | --- |
| C-O | [CH2]C(C)=O + CC(=O)C[O] | 3.355 |
| C-C | C[C]=O (acetyl radical) + [CH2]OCC(C)=O | 3.425 |
| C-H | CC(=O)[CH]OCC(C)=O + [H] (hydrogen atom) | 3.607 |
| C-C | [CH3] (methyl radical) + CC(=O)COC[C]=O | 3.671 |
| C-H | [CH2]C(=O)COCC(C)=O + [H] (hydrogen atom) | 4.151 |

### CC(=O)COCC(C)C

| bond | radicals formed | enthalpy of homolysis (eV) |
| --- | --- | --- |
| C-O | [CH2]C(C)=O + CC(C)C[O] | 3.410 |
| C-C | C[C]=O (acetyl radical) + [CH2]OCC(C)C | 3.430 |
| C-H | CC(=O)[CH]OCC(C)C + [H] (hydrogen atom) | 3.642 |
| C-C | [CH3] (methyl radical) + CC(C)COC[C]=O | 3.674 |
| C-O | CC(=O)C[O] + [CH2]C(C)C | 3.728 |
| C-C | [CH2]OCC(C)=O + C[CH]C (isopropyl radical) | 3.741 |
| C-C | C[CH]COCC(C)=O + [CH3] (methyl radical) | 3.893 |
| C-H | [CH2]C(=O)COCC(C)C + [H] (hydrogen atom) | 4.149 |
| C-H | CC(=O)CO[CH]C(C)C + [H] (hydrogen atom) | 4.164 |
| C-H | C[C](C)COCC(C)=O + [H] (hydrogen atom) | 4.245 |
| C-H | [CH2]C(C)COCC(C)=O + [H] (hydrogen atom) | 4.422 |


# Electron affinities of radicals, computed (isolated molecules, 298.15 K, ±0.5 kcal/mol)

{"radical": "Cc1ccc(C(=O)O[O])o1", "anion": "Cc1ccc(C(=O)O[O-])o1", "electron_affinity_kcal_per_mol": 53.1}
(end of the data)

Our approach

Protection planning forms a key part of our comprehensive financial planning process. In the context of your overall financial objectives and unique circumstances we analyse your protection needs on an annual basis. Our approach ensures that our clients have:

  • the right types of cover.
  • the correct level of cover.
  • the most cost effective cover.
  • the most tax efficient structure.

How much protection is required?

Everyone has unique circumstances and objectives therefore the type and level of cover needed will vary depending on each case. As circumstances change so too will the protection recommendation. For a relatively small cost each month, you can put a protection plan in place to ensure that you, your family and/or business is protected in the unfortunate event of ill health, disability or untimely death.

The main factors which determine the appropriate type and level of protection needed include:

  • Your age.
  • Whether or not you have any dependents.
  • Your income.
  • Your financial target date and the period you actually need cover for.
  • Your level of borrowings.
  • The amount and type of existing savings/asset base you have.
  • Whether or not you have any existing cover in place.
  • The lump sum amount you’d like (or the minimum needed) your family to receive to provide security through a difficult period.
  • The regular income your family would need to maintain their current lifestyle.

Types of Cover

There are three basic threats that that protection can help counter financially – serious illness, long term disability and death. There are a myriad of protection options available to protect you, your family and/or your business against these very real risks.

We have summarised these options below:

Income Protection »

Serious Illness Cover »

Life Assurance »

Business Protection »

Inheritance »